____________
Reaction thermochemistry, calculated (gas phase, 298.15 K, machine-learned potential, ±3 kJ/mol)

| reaction | type | heat of reaction (kJ/mol) |
| --- | --- | --- |
| CSc1cc(S(C)(=O)=O)on1 + nitric acid, O[N+](=O)[O-] -> CSc1noc(S(C)(=O)=O)c1[N+](=O)[O-] + water, O | nitration of the aromatic ring with nitric acid | -78.3 |
| CSc1cc(S(C)(=O)=O)on1 + chlorine, ClCl -> CSc1cc(S(=O)(=O)CCl)on1 + hydrogen chloride, Cl | chlorination of a saturated carbon | -93.0 |
| CSCOC(=O)NCCN + hydrogen peroxide, OO -> CS(=O)COC(=O)NCCN + water, O | oxidation of the sulfur atom with hydrogen peroxide | -210.3 |
| CSCOC(=O)NCCN + chlorine, ClCl -> NCCNC(=O)OCSCCl + hydrogen chloride, Cl | chlorination of a saturated carbon | -117.0 |
| CC(=O)NC1COC(CN)C1 + water, O -> acetic acid, CC(=O)O + NCC1CC(N)CO1 | hydrolysis of the C(=O)-N bond | 38.8 |
| CC(=O)NC1COC(CN)C1 + chlorine, ClCl -> CC(=O)NC1COC(C(N)Cl)C1 + hydrogen chloride, Cl | chlorination of a saturated carbon | -130.8 |
| CC#CNCC(=O)O + chlorine, ClCl -> CC#CNC(Cl)C(=O)O + hydrogen chloride, Cl | chlorination of a saturated carbon | -122.7 |
| CC#CNCC(=O)O + methane, C -> C#CNCC(=O)O + ethane, CC | exchange of groups with methane | 24.0 |
| CN=CCS(C)=O + methane, C -> CC=NC + dimethyl sulfoxide, CS(C)=O | exchange of groups with methane | 9.6 |
| CN=CCS(C)=O + methane, C -> C=NC + CCS(C)=O | exchange of groups with methane | 30.3 |
| CC#CCC(=O)OCc1ccc(C#N)cc1 + water, O -> CC#CCC(=O)O + N#Cc1ccc(CO)cc1 | hydrolysis of the C(=O)-O bond | 18.4 |
| CC#CCC(=O)OCc1ccc(C#N)cc1 + nitric acid, O[N+](=O)[O-] -> CC#CCC(=O)OCc1ccc(C#N)cc1[N+](=O)[O-] + water, O | nitration of the aromatic ring with nitric acid | -110.8 |

* * *

**Computed vibrations (isolated molecules, harmonic)**

O/N=C/[C@@H]1[C@@H](S[C@@]2(Cl)CCCCS2)CN[C@]2(NO)CCCCC[C@H]12, C16H28ClN3O2S2

Harmonic vibrations (cm^-1): 26, 30, 38, 47, 51, 71, 87, 114, 118, 141, 155, 173, 184, 188, 207, 216, 228, 254, 270, 274, 293, 305, 312, 326, 333, 347, 361, 370, 380, 388, 391, 406, 418, 463, 490, 499, 508, 533, 543, 547, 596, 624, 649, 687, 700, 714, 731, 772, 806, 820, 832, 845, 859, 879, 887, 900, 914, 918, 952, 958, 964, 975, 979, 989, 991, 1024, 1040, 1049, 1065, 1070, 1077, 1103, 1109, 1117, 1125, 1131, 1148, 1162, 1175, 1194, 1198, 1203, 1230, 1234, 1248, 1255, 1265, 1277, 1279, 1286, 1296, 1306, 1310, 1322, 1331, 1332, 1360, 1363, 1371, 1372, 1378, 1381, 1385, 1393, 1397, 1403, 1405, 1413, 1446, 1469, 1470, 1474, 1487, 1489, 1491, 1496, 1499, 1504, 1513, 1521, 1522, 1697, 3004, 3009, 3031, 3032, 3034, 3041, 3044, 3047, 3048, 3049, 3051, 3068, 3070, 3073, 3078, 3084, 3090, 3094, 3094, 3099, 3109, 3112, 3116, 3120, 3451, 3526, 3824, 3845
Zero-point energy: 12.084 eV
Entropy at 298.15 K (vibrations below 60 cm^-1 counted as 60): 691.8 J/(mol K)
Rotational constants (GHz): 0.322, 0.114, 0.109

O/N=C/[C@@H]1[C@@H](S[C@]2(Cl)CCCCS2)CN[C@]2(NO)CCCCC[C@@H]12, C16H28ClN3O2S2
____________

Repeat everything further up word for word.

Reaction thermochemistry, calculated (gas phase, 298.15 K, machine-learned potential, ±3 kJ/mol)

| reaction | type | heat of reaction (kJ/mol) |
| --- | --- | --- |
| CSc1cc(S(C)(=O)=O)on1 + nitric acid, O[N+](=O)[O-] -> CSc1noc(S(C)(=O)=O)c1[N+](=O)[O-] + water, O | nitration of the aromatic ring with nitric acid | -78.3 |
| CSc1cc(S(C)(=O)=O)on1 + chlorine, ClCl -> CSc1cc(S(=O)(=O)CCl)on1 + hydrogen chloride, Cl | chlorination of a saturated carbon | -93.0 |
| CSCOC(=O)NCCN + hydrogen peroxide, OO -> CS(=O)COC(=O)NCCN + water, O | oxidation of the sulfur atom with hydrogen peroxide | -210.3 |
| CSCOC(=O)NCCN + chlorine, ClCl -> NCCNC(=O)OCSCCl + hydrogen chloride, Cl | chlorination of a saturated carbon | -117.0 |
| CC(=O)NC1COC(CN)C1 + water, O -> acetic acid, CC(=O)O + NCC1CC(N)CO1 | hydrolysis of the C(=O)-N bond | 38.8 |
| CC(=O)NC1COC(CN)C1 + chlorine, ClCl -> CC(=O)NC1COC(C(N)Cl)C1 + hydrogen chloride, Cl | chlorination of a saturated carbon | -130.8 |
| CC#CNCC(=O)O + chlorine, ClCl -> CC#CNC(Cl)C(=O)O + hydrogen chloride, Cl | chlorination of a saturated carbon | -122.7 |
| CC#CNCC(=O)O + methane, C -> C#CNCC(=O)O + ethane, CC | exchange of groups with methane | 24.0 |
| CN=CCS(C)=O + methane, C -> CC=NC + dimethyl sulfoxide, CS(C)=O | exchange of groups with methane | 9.6 |
| CN=CCS(C)=O + methane, C -> C=NC + CCS(C)=O | exchange of groups with methane | 30.3 |
| CC#CCC(=O)OCc1ccc(C#N)cc1 + water, O -> CC#CCC(=O)O + N#Cc1ccc(CO)cc1 | hydrolysis of the C(=O)-O bond | 18.4 |
| CC#CCC(=O)OCc1ccc(C#N)cc1 + nitric acid, O[N+](=O)[O-] -> CC#CCC(=O)OCc1ccc(C#N)cc1[N+](=O)[O-] + water, O | nitration of the aromatic ring with nitric acid | -110.8 |

* * *

**Computed vibrations (isolated molecules, harmonic)**

O/N=C/[C@@H]1[C@@H](S[C@@]2(Cl)CCCCS2)CN[C@]2(NO)CCCCC[C@H]12, C16H28ClN3O2S2

Harmonic vibrations (cm^-1): 26, 30, 38, 47, 51, 71, 87, 114, 118, 141, 155, 173, 184, 188, 207, 216, 228, 254, 270, 274, 293, 305, 312, 326, 333, 347, 361, 370, 380, 388, 391, 406, 418, 463, 490, 499, 508, 533, 543, 547, 596, 624, 649, 687, 700, 714, 731, 772, 806, 820, 832, 845, 859, 879, 887, 900, 914, 918, 952, 958, 964, 975, 979, 989, 991, 1024, 1040, 1049, 1065, 1070, 1077, 1103, 1109, 1117, 1125, 1131, 1148, 1162, 1175, 1194, 1198, 1203, 1230, 1234, 1248, 1255, 1265, 1277, 1279, 1286, 1296, 1306, 1310, 1322, 1331, 1332, 1360, 1363, 1371, 1372, 1378, 1381, 1385, 1393, 1397, 1403, 1405, 1413, 1446, 1469, 1470, 1474, 1487, 1489, 1491, 1496, 1499, 1504, 1513, 1521, 1522, 1697, 3004, 3009, 3031, 3032, 3034, 3041, 3044, 3047, 3048, 3049, 3051, 3068, 3070, 3073, 3078, 3084, 3090, 3094, 3094, 3099, 3109, 3112, 3116, 3120, 3451, 3526, 3824, 3845
Zero-point energy: 12.084 eV
Entropy at 298.15 K (vibrations below 60 cm^-1 counted as 60): 691.8 J/(mol K)
Rotational constants (GHz): 0.322, 0.114, 0.109

O/N=C/[C@@H]1[C@@H](S[C@]2(Cl)CCCCS2)CN[C@]2(NO)CCCCC[C@@H]12, C16H28ClN3O2S2

Summersides Boulevard:
In this year’s budget, Council re-approved the construction of a new street linking Downtown Fonthill (by extending Pelham Town Square) with Wellspring Way and Rice Road. The street will include a centre boulevard, trees, and wide multipurpose sidewalks/trails on both sides. Council named the road after Jim Summersides, a World War II veteran of the elite, joint Canadian-American "First Special Service Force," and dedicated member of the Fonthill Royal Canadian Legion.
While much of the eastern portion was constructed last year, Council recently approved the completion of the western link to Station Street this year. Initially the intersection will have a four-way stop but we plan to construct a small-roundabout there in the future.
Council is committed to constructing this road to help better link newer developments with Downtown Fonthill, the Library, Post Office, Peace Park and Town Hall.
Walking & Cycling Paths:
You may have noticed some landscaping along Regional Road 20 from the new Tim Hortons to Wellspring Way. Did you also notice a new walking and cycling path at the corner of Rice and Port Robinson Roads, leading around the new development and the Community Centre?
Both of these features exemplify Council’s commitment to making the Town more walkable and cyclable. Soon, for instance, Ontario Hydro will start burying the hydro lines along Hwy 20 – in the area from the new landscaping along the buildings to the roadway. Then, a new treed, walking and cycling path– similar to the new one on Rice Road – will be constructed along Hwy 20.
Ponds & Park:
Water from roofs, roads, parking lots and paths gets collected and fed into the several storm ponds. These ponds store, clean and cool the water and release it at a rate no greater than “predevelopment flows.” We insisted on designing the ponds without fences so that people might enjoy them better.
The East Fonthill plan also includes some parks in key areas that link watercourses and ponds. One such park, near the intersection of Summersides Blvd and Wellspring Way, was granted to the Town in a standard process called a “excess parkland dedication.” The value of the parkland was based on a property appraisal and a peer review of that appraisal. (For a copy of these documents, please click here.) We look forward to adding trails, trees, and other features to complete this park.
Council and I continue to work diligently to fulfill the award-winning East Fonthill plan which offers mixed-use development, a range of housing-types, a walking/cycling network, and protection for existing environmental features.
You may contact Mayor Dave at mayordave@pelham.ca or read past columns at www.pelhammayordave.blogspot.ca.